Does Social Media Impact Drug and Alcohol Addiction

Does Social Media Impact Drug and Alcohol Addiction?

Social media impacts addiction in young people by glorifying substance use and providing a network for finding drugs or alcohol. While there are good uses for social networks, the effect on substance use is harmful to the youngest users of these apps. 

Through social media, marketers and influencers are largely unregulated on with whom they share their content. Thus, the youngest social media users are being targeted with messages that should only be geared toward adult audiences. Positive messages about alcohol consumption and recreational drug use are being spread with little regard for the end consumer and life-long impacts.

Researchers are finding online displays of pro-alcohol behavior among influencers and manufacturers are correlated with the offline use of alcohol and risky drinking behavior.1 And the ability to grow wide networks is also providing people who sell drugs larger markets.

How Social Media Promotes Substance Use

For young people, social media apps like Facebook and Instagram are a source of exposure to two key factors that influence offline alcohol and drug use: peer behavior demonstrated through user content, and alcohol advertising that often goes unregulated. Practitioners have developed health behavior theories to describe the influence of social media sites through Social Learning Theory, the Media Practice Model, and the Facebook Influence Model.1

Adolescents and young adults are particularly vulnerable to the effects of social media and addiction because once they are early adopters, the chances of being long-term users increases.

Social Media and Alcohol Use

The evolving Facebook landscape drastically changed in 2014 when the company altered the user interface towards the timeline feature. Facebook’s timeline displays friends’ pictures, status updates, videos, and where companies run ads. 

Researchers found that users’ timeline content frequently portrays risky behavior related to drugs, alcohol, and sex. These images and captions serve to normalize behaviors like binge drinking for consumers of the content. Furthermore, users do not share the health risks and negative consequences of alcohol use, which might otherwise deter their peers. This is especially true with the surge in “influencers” posting content on social media.

And while marketers from adult-specific brands haven’t necessarily targeted underage consumers,  social media use allows brands to connect to and foster relationships with underage people online. (Note that Facebook/Instagram ads do not allow paid advertising to target anyone under the legal age, however, organic content can be viewed by anyone at any time.)

Social Media and Alcohol Use

Combining traditional media with social media and peer interactivity can have a more powerful influence on drinking behavior than we’ve ever seen. It is essentially the perfect combination for long-term drinking problems. 

Here’s why: Research demonstrates that young people who start drinking before they turn 15 are at higher risk of developing alcohol use disorder later in life. Here’s another way to understand the impact of early drinking: adults who began drinking before 15 are 5.6 times more likely to suffer from alcohol use disorder than those who waited until age 21 or later to start drinking.2

Social Media Impacts Drug Use and Addiction

Overall social media can affect drug markets and the people who use drugs in two ways.

The first way is that social media increases opportunities for buying and selling drugs. With more and more people expanding their networks and connecting with people they wouldn’t usually befriend, drug sellers have more opportunities to connect with new, potential users and market their products. Plus, through hashtags and picture and video sharing, finding drugs is as simple as a search on the social media site of choice.

The second impact is indirect because of how social media impacts addiction by creating demand. Social media normalizes drug consumption and helps to connect viewers with the content creators, who have access to substances. 

Similar to perceptions of alcohol, when peers share pictures or videos of drug use on the internet, any feelings of biases are removed in the viewer. In short, drugs appear to be a regular part of everyday life for people by sharing images and videos.

Social Media Impacts Drug Use and Addiction

Research has consistently shown that people, including even the youngest social media users, obtain drugs through their social networks, with their “friends” being the most common source of the drugs.3

The use of illicit substances and addiction is the leading cause of preventable death in our country. In most cases, it begins in the teen years and evolves. Trying weed or abusing prescription drugs early in life increases the chances of later developing a substance use disorder.4

Early Use of Alcohol and Drugs Leads to Addiction

Consuming alcohol underage and experimenting with drugs are real and severe public health problems in the US. We know alcohol is the most popular substance to consume among young people.5 Consider that:

  • Roughly 25% of 14 – 15 year-olds reported having at least one drink.
  • Seven million people ages 12 – 20 reported they drank more than few sips of alcohol in the past month.
  • People ages 12 to 20 drink four percent of all alcohol consumed in the US.
  • 4.2 million young people reported binge drinking at least once in the past month.
  • 825,000 young people reported binge drinking on five or more days over the past month.
  • Alcohol, marijuana, and tobacco are the top substances that teens consume.
  • By their senior year, roughly two-thirds of students reported trying alcohol.
  • Some half of students in 9th through 12th grades reported having used marijuana.
  • Approximately 4 in 10 students in 9th through 12th grade have tried cigarettes.
  • Among 12th graders, close to 2 in 10 admitted to consuming prescription medicine without a prescription.

Early Use of Alcohol and Drugs Leads to Addiction

Getting Help is Possible

Teens who hear about the risks of drugs from their parents are up to 50% less likely to use drugs. We want families to know that social media does impact drug and alcohol addiction.

Of course, even with the best familial support, there is a chance that a young person may try drugs or alcohol. Recognizing changes in behavior, knowing the warning signs, and getting help are the keys to starting recovery from substance use. 

Desert Cove Recovery Center is Arizona’s premier drug, alcohol, and dual diagnosis treatment center. Our staff of caring and highly educated professionals have years of experience helping individuals and families understand and overcome addiction. Contact our team today, we’re here to help you.


Task:
Give each line further on that contains "Nc1".

Data:
/*
## Enthalpies of homolysis of Nc1cccc(C=CCO)c1 (computed, gas phase, 298.15 K, ±0.5 kcal/mol)

| bond | radicals formed | enthalpy of homolysis (kcal/mol) |
| --- | --- | --- |
| C-C | Nc1c[c]ccc1 + [CH]=CCO | 116.7 |
| C-H | Nc1[c]ccc(C=CCO)c1 + hydrogen atom, [H] | 113.5 |
| C-H | Nc1cc[c]c(C=CCO)c1 + hydrogen atom, [H] | 113.3 |
| C-H | Nc1[c]c(C=CCO)ccc1 + hydrogen atom, [H] | 112.8 |
| C-H | Nc1c[c]cc(C=CCO)c1 + hydrogen atom, [H] | 112.6 |
| C-H | Nc1cccc(C=[C]CO)c1 + hydrogen atom, [H] | 109.3 |
| O-H | Nc1cccc(C=CC[O])c1 + hydrogen atom, [H] | 105.7 |
| C-N | amino radical, [NH2] + OCC=Cc1c[c]ccc1 | 104.2 |
| C-H | Nc1cccc([C]=CCO)c1 + hydrogen atom, [H] | 104.1 |
| C-C | [CH]=Cc1cccc(N)c1 + [CH2]O | 97.8 |
| N-H | [NH]c1cccc(C=CCO)c1 + hydrogen atom, [H] | 91.4 |
| C-H | Nc1cccc(C=C[CH]O)c1 + hydrogen atom, [H] | 76.0 |
| C-O | [CH2]C=Cc1cccc(N)c1 + hydroxyl radical, [OH] | 75.0 |
*/

Answer:
## Enthalpies of homolysis of Nc1cccc(C=CCO)c1 (computed, gas phase, 298.15 K, ±0.5 kcal/mol)
| C-C | Nc1c[c]ccc1 + [CH]=CCO | 116.7 |
| C-H | Nc1[c]ccc(C=CCO)c1 + hydrogen atom, [H] | 113.5 |
| C-H | Nc1cc[c]c(C=CCO)c1 + hydrogen atom, [H] | 113.3 |
| C-H | Nc1[c]c(C=CCO)ccc1 + hydrogen atom, [H] | 112.8 |
| C-H | Nc1c[c]cc(C=CCO)c1 + hydrogen atom, [H] | 112.6 |
| C-H | Nc1cccc(C=[C]CO)c1 + hydrogen atom, [H] | 109.3 |
| O-H | Nc1cccc(C=CC[O])c1 + hydrogen atom, [H] | 105.7 |
| C-H | Nc1cccc([C]=CCO)c1 + hydrogen atom, [H] | 104.1 |
| C-H | Nc1cccc(C=C[CH]O)c1 + hydrogen atom, [H] | 76.0 |